FBI is involved in search for Julian King, Jennifer Hudsons nephew

Jennifer Hudson with her mother and sister in an undated photo The search for Jennifer Hudsons 7-year old nephew, Julian King, is ongoing and an Amber Alert has gone out over Illinois state lines. The Chicago police have requested the help of the FBI since it is possible the boy was taken out of the

Jennifer Hudson with her mother and sister in an undated photo

The search for Jennifer Hudson’s 7-year old nephew, Julian King, is ongoing and an Amber Alert has gone out over Illinois state lines. The Chicago police have requested the help of the FBI since it is possible the boy was taken out of the state. The FBI has the ability to get involved in a missing child case regardless of whether the child has been taken across state lines, so even though there is no evidence to suggest Julian King has been taken out of state, the FBI is assisting.

FBI have joined the search

The FBI joined the search Saturday for the 7-year-old nephew of Oscar-winning actress Jennifer Hudson, still missing a day after the bodies of Hudson’s mother and brother were found in the actress’ childhood home.

What follows is simulation data that someone left in the piece.
'''
Conformers, calculated (isolated molecules, atoms numbered as in the SMILES, hydrogens last, ±0.4 kJ/mol):

CN(C)/C(CCc1ccccc1)=N/O

conformer: shape, ΔE (kJ/mol)
1: C1-N2-C4-C5 45°; N2-C4-C5-C6 -115°; C4-C5-C6-C7 58°; C5-C6-C7-C8 89°; C4-N13-O14-H30 175°, 0.00
2: C1-N2-C4-C5 28°; N2-C4-C5-C6 90°; C4-C5-C6-C7 -70°; C5-C6-C7-C8 89°; C4-N13-O14-H30 -176°, 6.34
3: C1-N2-C4-C5 -35°; N2-C4-C5-C6 -93°; C4-C5-C6-C7 64°; C5-C6-C7-C8 -96°; C4-N13-O14-H30 177°, 6.73
4: C1-N2-C4-C5 47°; N2-C4-C5-C6 60°; C4-C5-C6-C7 59°; C5-C6-C7-C8 81°; C4-N13-O14-H30 176°, 6.88
5: C1-N2-C4-C5 171°; N2-C4-C5-C6 -91°; C4-C5-C6-C7 -179°; C5-C6-C7-C8 -99°; C4-N13-O14-H30 179°, 7.48

CN(C)/C(CO)=N/O

1: C1-N2-C4-C5 53°; N2-C4-C5-O6 -117°; C4-C5-O6-H17 -61°; C4-N7-O8-H18 179°; hydrogen bond O6-H···O8 2.17 Å, 0.00
2: C1-N2-C4-C5 173°; N2-C4-C5-O6 -114°; C4-C5-O6-H17 -58°; C4-N7-O8-H18 -179°; hydrogen bond O6-H···O8 2.00 Å, 5.23
3: C1-N2-C4-C5 169°; N2-C4-C5-O6 -19°; C4-C5-O6-H17 -23°; C4-N7-O8-H18 -176°, 6.88

CN(C)/C(CO)=N\O

1: C1-N2-C4-C5 -165°; N2-C4-C5-O6 -85°; C4-C5-O6-H17 -60°; C4-N7-O8-H18 179°, 0.00
2: C1-N2-C4-C5 99°; N2-C4-C5-O6 -59°; C4-C5-O6-H17 -70°; C4-N7-O8-H18 -12°, 1.70
3: C1-N2-C4-C5 57°; N2-C4-C5-O6 43°; C4-C5-O6-H17 -16°; C4-N7-O8-H18 180°, 2.63
4: C1-N2-C4-C5 98°; N2-C4-C5-O6 78°; C4-C5-O6-H17 66°; C4-N7-O8-H18 -11°, 5.64

CN(C)/C(C[SiH3])=N/O

1: C1-N2-C4-C5 -179°; N2-C4-C5-Si6 -103°; C4-N7-O8-H20 179°, 0.00
2: C1-N2-C4-C5 42°; N2-C4-C5-Si6 67°; C4-N7-O8-H20 -179°, 0.80

CN(C)/C(Cc1ccc(C#N)cc1)=N/O

1: C1-N2-C4-C5 -43°; N2-C4-C5-C6 92°; C4-C5-C6-C7 43°; C4-N14-O15-H28 -174°, 0.00
2: C1-N2-C4-C5 34°; N2-C4-C5-C6 68°; C4-C5-C6-C7 -133°; C4-N14-O15-H28 -177°, 3.84

CN(C)/C(Cc1ccc(C#N)cc1)=N\O

1: C1-N2-C4-C5 15°; N2-C4-C5-C6 65°; C4-C5-C6-C7 40°; C4-N14-O15-H28 175°, 0.00
2: C1-N2-C4-C5 -35°; N2-C4-C5-C6 86°; C4-C5-C6-C7 40°; C4-N14-O15-H28 -180°, 5.02
3: C1-N2-C4-C5 -96°; N2-C4-C5-C6 68°; C4-C5-C6-C7 59°; C4-N14-O15-H28 12°, 5.23
'''
Back to the piece.

A suspect in the deaths remained in custody Saturday, but young Julian King had not been seen since the bodies of Darnell Donerson, 57, and Jason Hudson, 29, were found Friday afternoon.

Because of the possibility the boy may have been taken across state lines, police spokesman John Mirabelli said the FBI has been asked to assist in the search. FBI spokesman Ross Rice confirmed the agency was helping to look for the child, but he declined to provide details.

[From MSN]

Suspect is in custody, has not been charged
William Balfour, the estranged husband of Jennifer’s sister Julia, is still in custody but has not yet been charged with anything. He is not cooperating with police. Balfour’s exact relationship to Julian has not been confirmed, but he is not the child’s father, according to Julia’s statements in a press conference. She would not discuss whether he is the boy’s step-father. Balfour is married to, but separated from, Julia, the boy’s mother.

The search for Julian King includes more than the Chicago police and the FBI. Local religious and community leaders are organziing volunteers to do whatever they can, as well.

Police are “looking everywhere” for the boy, including returning to the scene of the murders, Bond said. She would not comment on the cooperation of the suspect, saying that police consider him only a person of interest, and added they are talking to others as well.

Community leaders called for a hundred volunteers to meet in front of the Hudson family house at 3 p.m. today to search for the missing boy.

“We want a posse of men and women and religious leaders to help find that child before sundown,” said Ziff Sistrunk, an Englewood community activist. “We need to find this kid.”

The police continue to look a white Chevrolet Suburban, license plate number X584859, in connection with the crime but they have located the teal car they included in the original alert yesterday. She declined to say where that vehicle was located.

[From Chicago Tribune]

The Amber Alert for Julian King describes the boy as an African American male, age 7, height 4’11”, weight 130 lbs, with black hair and brown eyes, wearing a brown polo shirt with stripes and khaki pants. Suspect vehicle is a white 1994 Chevrolet Suburban, Illinois registration, X584859. Anyone with information should call 9-1-1 and advise they have an Amber Alert report.

Julia Hudson pleads for safe return of her son
Text below by Celebitchy: Julia Hudson held a press conference yesterday in which she plead for her son’s safe return. She said that she knew her son was out there and begged that he be returned safely. Julian’s father, Greg King, stood next to her.

Julia described Julian as a very good, sensitive, smart boy who would rather stay home to read and study than go out and play. She said that he was particularly close to his grandmother, and described her as his primary caregiver, which makes this tragedy especially hard for that little boy.

Julia said that her famous sister Jennifer had flown out to Chicago immediately after hearing about the murders and said that she was with her, although Jennifer did not appear on camera. She said that “Despite her being who she is, she is still my sister.” She said that Jennifer was screaming when she had to break the news to her over the phone and that they are all in a state of shock.

William Balfour was involved in a feud with the family over a car
According to news reports, Julia was upset that Balfour had sold a car that was hers. A neighbor told TMZ that “the dispute got so heated William threatened to ‘kill Julia’s family’ but she didn’t report it because she didn’t take it seriously.” Although Balfour is still in custody he has not yet been charged. Police have interviewed other people who may have knowledge of the crime a connection to the victims.

The only thing that is any consolation in this incredibly sad story is that it has received national attention due to the fact that it’s Jennifer Hudson’s family. Hopefully the media’s focus on this missing little boy will help bring him back to his family safe and sound.

Photos thanks to the Chicago Sun Times

Victim Jason Hudson:

Another photo of Julian King:

